On the 28th of April 1945, Benito Mussolini died. The leader of Fascist Italy and longest-ruling of the right-wing dictators who brought destruction to 20th century Europe, died in ignominy, executed on a rural road by his captors. It was a death that brought peace to many oppressed by the man known as Il Duce, and which brought controversy and conspiracy theories in its wake.
The Fall of Il Duce

Mussolini was one of the several far-right leaders who took control of their countries following the First World War. He sought to make Italy stronger, oppressing his own people and invading other countries to do so. He was so influential that the name of his Fascist party has since been adopted as a catch-all term for extreme right-wing politics based on racism, authoritarianism, and hate.
Though not the driving force behind the Second World War, he was drawn by ambition and ideology into an alliance with Nazi Germany, an alliance that invaded many countries.
As the tide of war turned, Italy was invaded, and in July 1943 disgruntled Italian politicians ousted Mussolini from power. He was imprisoned but then rescued by the Germans, who had invaded Italy when it made peace with the Allies.
The Germans installed Mussolini as leader of a puppet state in northern Italy. But a combination of Italian partisans and Allied armies gradually drove back the Germans, who could not commit more troops thanks to the Allied liberation of France and invasion of Germany.
With total defeat imminent, on the 25th of April 1945, Mussolini fled his base at Milan and headed north, hoping to reach neutral Switzerland.
On the 27th of April, Mussolini, and other Fascist leaders were travelling under the protection of a German convoy. Near the village of Drongo, communist partisans led by Pier Luigi Bellini delle Stelle and Urbano Lazzaro attacked the convoy, bringing it to a halt. 50 Fascist leaders and their families, including Mussolini and his mistress Claretta Petacci, were handed over by the Germans in return for safe passage, and taken as prisoners to Drongo.
At first, the partisans did not recognise Mussolini. The man they had was not the dynamic, charismatic leader who had run Italy for over twenty years. Instead, he was a broken, exhausted figure, listless and empty-eyed.
This area, around Lake Como, was still a war zone, and the partisans feared that the Germans might try to rescue Mussolini. That night, they took him and Petacci to the farm of the de Maria family, hoping to keep them hidden.
Who Gave the Order?
On the 25th of April, as Mussolini began his flight, a decree had been issued by the Comitato di Liberazione Nazionale Alta Italia (CLNAI), the partisan leadership. It declared that the Fascist leaders were to be punished with death for bringing oppression and destruction upon their country.
The question of who gave the order for Mussolini’s summary execution, rather than keeping him to face trial, is uncertain.
The Secretary-General of the Communist Party and deputy prime minister, Palmiro Togliatti, claimed that he gave the order on 26 April, saying that once captured and identified Mussolini should be killed. Prime Minister Ivanoe Bonomi claimed that this was done without government authorisation.
(numbers from a calculation from elsewhere)
____________
Crystal structures (calculated, from a machine-learned potential, ±0.03 eV per atom)

### SiTe2
Space group P-3m1 (No. 164), 3 atoms in the conventional cell
Cell: a = 3.769 Å, c = 6.482 Å
Si ×1 at 0.0000 0.0000 0.0000; neighbours 6 Te at 2.70 Å
Te ×2 at 0.3333 0.6667 0.7541; neighbours 3 Si at 2.70 Å
Volume 79.7 Å³ per formula unit, formation energy 0.08 eV per formula unit

### Na12Zn4Nb2Si3P6O36
Space group P3c1 (No. 158), 126 atoms in the conventional cell
Cell: a = 8.981 Å, c = 21.315 Å
Na ×6 at 0.3176 0.3431 0.2441; neighbours 8 O at 2.32–2.91 Å
Na ×6 at 0.9518 0.6678 0.5808; neighbours 6 O at 2.38–2.48 Å
Na ×6 at 0.6651 0.0281 0.9114; neighbours 9 O at 2.24–3.01 Å
Na ×2 at 0.6667 0.3333 0.4949; neighbours 6 O at 2.43–2.45 Å
Na ×2 at 0.3333 0.6667 0.8299; neighbours 6 O at 2.34–2.50 Å
Na ×2 at 0.0000 0.0000 0.1599; neighbours 6 O at 2.33–2.43 Å
Nb ×2 at 0.3333 0.6667 0.9797; neighbours 6 O at 1.95–1.97 Å
Nb ×2 at 0.0000 0.0000 0.3152; neighbours 6 O at 1.89–2.08 Å
Zn ×2 at 0.6667 0.3333 0.3511; neighbours 6 O at 2.06–2.08 Å
Zn ×2 at 0.6667 0.3333 0.6487; neighbours 6 O at 2.07–2.20 Å
Zn ×2 at 0.3333 0.6667 0.6859; neighbours 6 O at 1.98–2.23 Å
Zn ×2 at 0.0000 0.0000 0.0126; neighbours 6 O at 1.95–2.32 Å
Si ×6 at 0.2987 0.9983 0.9205; neighbours 4 O at 1.58–1.70 Å
P ×6 at 0.9607 0.3232 0.2492; neighbours 4 O at 1.51–1.58 Å
P ×6 at 0.6240 0.6616 0.5881; neighbours 4 O at 1.51–1.59 Å
O ×6 at 0.8543 0.3045 0.3067; neighbours 1 P at 1.51 Å, 1 Zn at 2.06 Å, 2 Na at 2.43–2.91 Å
O ×6 at 0.4437 0.3053 0.6889; neighbours 1 P at 1.53 Å, 1 Zn at 2.07 Å, 2 Na at 2.48–2.85 Å
O ×6 at 0.5299 0.6583 0.6473; neighbours 1 P at 1.51 Å, 1 Zn at 1.98 Å, 1 Na at 2.32 Å
O ×6 at 0.1455 0.6515 0.0306; neighbours 1 P at 1.59 Å, 1 Nb at 1.95 Å, 1 Na at 2.95 Å
O ×6 at 0.2207 0.0430 0.9792; neighbours 1 Si at 1.58 Å, 1 Zn at 1.95 Å, 2 Na at 2.38–2.69 Å
O ×6 at 0.8065 0.9781 0.3584; neighbours 1 Si at 1.70 Å, 1 Nb at 1.89 Å, 3 Na at 2.77–3.00 Å
O ×6 at 0.6485 0.1413 0.4110; neighbours 1 Si at 1.58 Å, 1 Zn at 2.08 Å, 3 Na at 2.24–2.53 Å
O ×6 at 0.6418 0.5024 0.5803; neighbours 1 P at 1.53 Å, 1 Zn at 2.20 Å, 3 Na at 2.41–2.47 Å
O ×6 at 0.3503 0.4873 0.7538; neighbours 1 P at 1.53 Å, 1 Zn at 2.23 Å, 3 Na at 2.34–2.54 Å
O ×6 at 0.2807 0.8064 0.9223; neighbours 1 Si at 1.65 Å, 1 Nb at 1.97 Å, 3 Na at 2.42–3.01 Å
O ×6 at 0.0327 0.8281 0.0859; neighbours 1 P at 1.52 Å, 1 Zn at 2.32 Å, 3 Na at 2.33–2.47 Å
O ×6 at 0.9945 0.1666 0.2487; neighbours 1 P at 1.58 Å, 1 Nb at 2.08 Å, 3 Na at 2.43–2.64 Å
Volume 744.4 Å³ per formula unit, formation energy -160.16 eV per formula unit

* * *

# Crystal structures of Li4Cr3GaO8 (computed, from a machine-learned potential, ±7 meV/atom)

1) P-1, 138.4 Å³ per formula unit, relative energy 0 meV/atom; a = 5.052 Å, b = 7.659 Å, c = 7.663 Å, α = 81.8 °, β = 71.0 °, γ = 83.8 °
   Li: 6 O at 2.12 Å
   Cr: 6 O at 1.98 Å
   Ga: 6 O at 1.98 Å
   O: 0 to 2 Ga at 1.98 Å, 1 to 3 Cr at 1.98 Å, 3 Li at 2.12 Å

2) P-1, 138.5 Å³ per formula unit, relative energy 1 meV/atom; a = 5.051 Å, b = 5.794 Å, c = 10.443 Å, α = 73.9 °, β = 76.2 °, γ = 73.3 °
   Li: 6 O at 2.12 Å
   Cr: 6 O at 1.99 Å
   Ga: 6 O at 1.98 Å
   O: 0 to 1 Ga at 1.98 Å, 2 to 3 Cr at 1.99 Å, 3 Li at 2.12 Å

3) P2/m, 138.5 Å³ per formula unit, relative energy 1 meV/atom; a = 5.015 Å, b = 5.793 Å, c = 5.050 Å, β = 109.3 °
   Li: 6 O at 2.12 Å
   Cr: 6 O at 1.99 Å
   Ga: 6 O at 1.98 Å
   O: 0 to 1 Ga at 1.98 Å, 2 to 3 Cr at 1.99 Å, 3 Li at 2.12 Å
____________
Luigi Longo, a senior Communist in Milan, gave two different accounts – one that the order came from CNLAI command, one that he and another CLNAI man took the decision.
Leo Valiani, the Action Party representative on the CLNAI, claimed that the decision was taken by him and other core CLNAI leaders on the night of 27 April.
Wherever the order originated, Longo sent two partisans, Walter Audisio and Aldo Lampredi, to Dongo to carry out the execution.
Mussolini’s Execution

There are also conflicting accounts of the execution. The most widely accepted came from the broadly similar stories of Audisio and Lampredi.
Early on 28 April, Audisio and Lampredi drove to Dongo. There they met with Bellini delle Stelle, who as commander of the local partisans had been responsible for the prisoners. Some sort of meeting or tribunal may or may not have taken place – accounts of this differs wildly.
Whatever discussions took place, Audisio and Lampredi then drove to the de Maria farm, along with a man Michele Moretti. They took Mussolini and Petacci from there to the village of Giulino de Mezzegra. Outside the Villa Belmonte, Mussolini and Petacci were ordered to stand against the wall. At 4.10pm, Audisio shot them to death with a submachine gun. His own gun having jammed, he borrowed Moretti’s for the execution.
Dealing with the Body

Following their execution, Mussolini and Petacci’s bodies were taken to Milan, along with those of other Fascist leaders. Many of the men captured along with Mussolini had been executed at Drongo, and their bodies were now put on display in a square where, a year earlier, partisans had been killed and their bodies displayed by the Fascist authorities.
The bodies were beaten and urinated on by the crowd, before being hung up by their feet – a traditional sign of the infamy of a criminal, but also a way of protecting the bodies from the crowd. They were later retrieved for autopsy by the Americans.
Initially buried in an unmarked grave in a cemetery north of Milan, Mussolini’s body was dug up by three Fascists in 1946 and kept hidden for four months. After its retrieval, it was kept in secret until 1957, when Prime Minister Adone Zoli, reliant on far right support, agreed to its internment in the Mussolini family crypt.
The tomb has become a site of pilgrimage for neo-Fascists.
Controversy and Conspiracy Theories
Over a dozen different accounts exist of Mussolini’s death and the events leading to it. Theories range from the action of a covert British operative to a fake execution hiding a suicide. But the publication in 1996 of Lampredi’s previously secret account, which largely matches Audisio’s, has led most credible historians to accept their account.